Dependencies: This product requires Poiyomi Shader in your project as the projector drone material uses it!

Video Documentation here:

Text Documentation here, prefab installation instructions below:

Hologram Projector Shader Settings:

Projector Settings:

Projector Mask Texture- The projector mask texture removes projector lines from areas where the texture is black, and allows projector lines from areas where the texture is white. This is based on the UVs of the object that you are applying the material too.

Projector Color- A color selector for the projector line color. This supports HDR.

Projector Hue Shift- A hue shift slider for the projector color. This uses the OKLAB color space.

Projector Lerp Value- This tightens the projector lines. Higher values may produce a better result in some cases. See the video documentation for an example.

Projector Range Bias- This setting adjusts the position of where the projector lines begin to fade.

Projector Solidness- This setting adds a value to the noise used in the creation of the projector lines. It can make the projector lines more solid looking.

Projector Length- This setting controls how far the projector lines will extend. The distance is in unity “meters”.

Vertex Color Projector Noise- This setting makes the noise used in the creation of the projector lines use baked vertex positions stored in the vertex colors of the model. These colors can be baked easily using Poiyomi’s “Vertex Color Baker” which can be found in the Poi tab on the top toolbar when you have Poiyomi installed.

Projector Location Mode:

What follows is simulation data that someone left in the article.
Crystal structure (computed, from a machine-learned potential, ±0.03 eV per atom)

### Li2V2OF5
Space group P1 (No. 1), 10 atoms in the conventional cell
Cell: a = 5.059 Å, b = 5.068 Å, c = 5.461 Å, α = 62.71 °, β = 63.07 °, γ = 61.54 °
Li ×1 at 0.6541 0.6034 0.1080; neighbours 1 O at 1.88 Å, 4 F at 1.89–2.26 Å
Li ×1 at 0.1085 0.1584 0.5836; neighbours 4 F at 1.89–2.26 Å, 1 O at 2.13 Å
V ×1 at 0.8528 0.8715 0.4456; neighbours 1 O at 1.79 Å, 5 F at 1.97–2.07 Å
V ×1 at 0.3383 0.3375 0.9683; neighbours 1 O at 2.00 Å, 5 F at 2.08–2.11 Å
O ×1 at 0.9553 0.2225 0.2502; neighbours 2 V at 1.79–2.00 Å, 2 Li at 1.88–2.13 Å
F ×1 at 0.4413 0.0799 0.7117; neighbours 1 Li at 1.91 Å, 2 V at 2.03–2.08 Å
F ×1 at 0.7440 0.4689 0.7300; neighbours 2 Li at 1.89–2.25 Å, 2 V at 2.07–2.11 Å
F ×1 at 0.2488 0.5772 0.2392; neighbours 2 Li at 1.89–2.26 Å, 2 V at 2.04–2.09 Å
F ×1 at 0.6009 0.9298 0.2239; neighbours 1 Li at 1.90 Å, 2 V at 1.97–2.10 Å
F ×1 at 0.0560 0.7510 0.7396; neighbours 2 Li at 1.94–2.26 Å, 2 V at 2.00–2.09 Å
Volume 104.3 Å³ per formula unit, formation energy -29.36 eV per formula unit

Crystal structures (±5 kJ/mol per atom)

Mg6AlSb
Space group Amm2 (No. 38), 16 atoms in the conventional cell
Cell: a = 5.227 Å, b = 6.133 Å, c = 10.918 Å
Mg ×4; neighbours 2 Al at 3.01–3.25 Å, 8 Mg at 3.06–3.27 Å, 2 Sb at 3.11 Å
Mg ×2; neighbours 2 Al at 3.07 Å, 10 Mg at 3.09–3.20 Å
Mg ×4; neighbours 8 Mg at 3.01–3.27 Å, 2 Al at 3.08 Å, 2 Sb at 3.12–3.15 Å
Mg ×2; neighbours 2 Sb at 3.07 Å, 10 Mg at 3.08–3.20 Å
Al ×2; neighbours 10 Mg at 3.01–3.25 Å
Sb ×2; neighbours 10 Mg at 3.07–3.15 Å
Volume 175.0 Å³ per formula unit, formation energy -36 kJ/mol

ZrV2
Space group Fd-3m (No. 227), 24 atoms in the conventional cell
Cell: a = 7.379 Å
Zr ×8; neighbours 12 V at 3.06 Å, 4 Zr at 3.20 Å
V ×16; neighbours 6 V at 2.61 Å, 6 Zr at 3.06 Å
Volume 50.2 Å³ per formula unit, formation energy 13 kJ/mol

NaCr2S4
Space group P2/m (No. 10), 7 atoms in the conventional cell
Cell: a = 5.770 Å, b = 3.423 Å, c = 6.822 Å, β = 90.46 °
Na ×1; neighbours 6 S at 2.83–2.85 Å
Cr ×1; neighbours 6 S at 2.37 Å
Cr ×1; neighbours 6 S at 2.37 Å
S ×2; neighbours 3 Cr at 2.37 Å, 1 Na at 2.85 Å
S ×2; neighbours 3 Cr at 2.37–2.38 Å, 2 Na at 2.83 Å
Volume 134.7 Å³ per formula unit, formation energy -626 kJ/mol

NiPd2Cu
Space group I4/mmm (No. 139), 8 atoms in the conventional cell
Cell: a = 3.912 Å, c = 6.782 Å
Cu ×2; neighbours 8 Pd at 2.59 Å, 4 Ni at 2.77 Å
Ni ×2; neighbours 8 Pd at 2.59 Å, 4 Cu at 2.77 Å
Pd ×4; neighbours 4 Ni at 2.59 Å, 4 Cu at 2.59 Å, 6 Pd at 2.77–3.39 Å
Volume 51.9 Å³ per formula unit, formation energy -28 kJ/mol

LiMnF4
Space group Cmcm (No. 63), 24 atoms in the conventional cell
Cell: a = 3.791 Å, b = 9.743 Å, c = 7.601 Å
Li ×4; neighbours 5 F at 1.85–2.33 Å
Mn ×4; neighbours 6 F at 1.80–2.07 Å
F ×4; neighbours 2 Mn at 1.90 Å
F ×8; neighbours 1 Mn at 1.80 Å, 2 Li at 2.33 Å
F ×4; neighbours 1 Li at 1.85 Å, 2 Mn at 2.07 Å
Volume 70.2 Å³ per formula unit, formation energy -1629 kJ/mol

BaCaNdBiO6
Space group F-43m (No. 216), 40 atoms in the conventional cell
Cell: a = 8.619 Å
Ba ×4; neighbours 12 O at 3.05 Å
Ca ×4; neighbours 12 O at 3.05 Å
Nd ×4; neighbours 6 O at 2.25 Å
Bi ×4; neighbours 6 O at 2.06 Å
O ×24; neighbours 1 Bi at 2.06 Å, 1 Nd at 2.25 Å, 2 Ca at 3.05 Å, 2 Ba at 3.05 Å
Volume 160.0 Å³ per formula unit, formation energy -2405 kJ/mol

* * *

## Relaxed crystal structures (calculated, ±1.2 kcal/mol per atom)

### Ac3I
-- end --

There are 4 options for the projector location mode, each has various tradeoffs and settings explained below.

Fixed Position- A fixed worldspace position, set this position via the “Fixed Position” setting. When “Make Fixed Position Follow Object” is checked this position will be relative to your objects origin and will follow that origins position, but not rotation.

(a data listing from elsewhere)
'''
Relaxed crystal structures (computed, machine-learned potential, ±1.2 kcal/mol per atom)

### MgIn2Nb2O8
Space group P2 (No. 3), 13 atoms in the conventional cell
Cell: a = 5.263 Å, b = 6.093 Å, c = 5.425 Å, β = 91.49 °
Mg ×1 at 0.0000 0.6304 0.0000; neighbours 6 O at 2.02–2.07 Å
Nb ×1 at 0.0000 0.1684 0.0000; neighbours 6 O at 1.88–2.38 Å
Nb ×1 at 0.5000 0.8468 0.0000; neighbours 6 O at 1.91–2.08 Å
In ×1 at 0.0000 0.6756 0.5000; neighbours 6 O at 2.16–2.36 Å
In ×1 at 0.5000 0.2987 0.5000; neighbours 6 O at 2.46–2.88 Å
O ×2 at 0.3094 0.6641 0.7761; neighbours 1 Nb at 1.91 Å, 1 Mg at 2.07 Å, 2 In at 2.18–2.88 Å
O ×2 at 0.0958 0.3836 0.2333; neighbours 1 Nb at 1.88 Å, 1 Mg at 2.02 Å, 2 In at 2.36–2.59 Å
O ×2 at 0.3109 0.0969 0.8430; neighbours 2 Nb at 1.91–2.00 Å, 1 In at 2.46 Å
O ×2 at 0.1784 0.8631 0.2146; neighbours 1 Mg at 2.05 Å, 2 Nb at 2.08–2.38 Å, 1 In at 2.16 Å
Volume 173.9 Å³ per formula unit, formation energy -689 kcal/mol

### MgNd2In
Space group Fm-3m (No. 225), 16 atoms in the conventional cell
Cell: a = 7.645 Å
Nd ×8 at 0.2500 0.2500 0.2500; neighbours 4 In at 3.31 Å, 4 Mg at 3.31 Å, 6 Nd at 3.82 Å
Mg ×4 at 0.0000 0.5000 0.5000; neighbours 8 Nd at 3.31 Å
In ×4 at 0.5000 0.0000 0.0000; neighbours 8 Nd at 3.31 Å
Volume 111.7 Å³ per formula unit, formation energy -37 kcal/mol

### MgNi2InSbO6
Space group P1 (No. 1), 11 atoms in the conventional cell
Cell: a = 5.371 Å, b = 5.440 Å, c = 5.954 Å, α = 64.94 °, β = 69.42 °, γ = 60.73 °
Mg ×1 at 0.9923 0.7840 0.4119; neighbours 5 O at 1.99–2.12 Å
In ×1 at 0.7743 0.6039 0.0215; neighbours 5 O at 2.05–2.29 Å
Ni ×1 at 0.5068 0.4525 0.5826; neighbours 5 O at 1.99–2.23 Å
Ni ×1 at 0.1123 0.0284 0.8198; neighbours 4 O at 1.92–1.97 Å
Sb ×1 at 0.4167 0.2407 0.2053; neighbours 5 O at 2.06–2.28 Å
O ×1 at 0.2348 0.3213 0.5484; neighbours 2 Ni at 1.92–2.01 Å, 1 Sb at 2.06 Å, 1 Mg at 2.12 Å
O ×1 at 0.7510 0.2245 0.3184; neighbours 1 Mg at 2.02 Å, 1 Sb at 2.08 Å, 1 Ni at 2.08 Å, 1 In at 2.10 Å
O ×1 at 0.7126 0.3308 0.8565; neighbours 2 Ni at 1.97–1.99 Å, 1 Sb at 2.16 Å, 1 In at 2.29 Å
O ×1 at 0.6703 0.7730 0.3290; neighbours 1 Mg at 1.99 Å, 1 Ni at 2.10 Å, 1 Sb at 2.14 Å, 1 In at 2.17 Å
O ×1 at 0.0675 0.7472 0.7325; neighbours 2 Ni at 1.95–2.23 Å, 1 Mg at 2.00 Å, 1 In at 2.05 Å
O ×1 at 0.3100 0.7326 0.1006; neighbours 1 Ni at 1.95 Å, 1 Mg at 2.04 Å, 1 In at 2.16 Å, 1 Sb at 2.28 Å
Volume 135.2 Å³ per formula unit, formation energy -395 kcal/mol

### MgIn2O4
Space group Cm (No. 8), 140 atoms in the conventional cell
Cell: a = 10.752 Å, b = 6.318 Å, c = 25.674 Å, β = 98.25 °
Mg ×2 at 0.5034 0.5000 0.9996; neighbours 4 O at 2.01–2.03 Å
Mg ×2 at 0.8770 0.0000 0.1264; neighbours 6 O at 2.09–2.13 Å
Mg ×2 at 0.7751 0.5000 0.3257; neighbours 6 O at 2.10–2.12 Å
Mg ×2 at 0.5749 0.5000 0.2263; neighbours 6 O at 2.09–2.12 Å
Mg ×2 at 0.6751 0.0000 0.5252; neighbours 6 O at 2.10 Å
Mg ×2 at 0.4751 0.0000 0.4254; neighbours 6 O at 2.10–2.11 Å
Mg ×2 at 0.5749 0.5000 0.7247; neighbours 6 O at 2.10 Å
Mg ×2 at 0.8750 0.0000 0.6249; neighbours 6 O at 2.10–2.11 Å
Mg ×2 at 0.9757 0.5000 0.9234; neighbours 6 O at 2.09–2.16 Å
Mg ×2 at 0.7751 0.5000 0.8240; neighbours 6 O at 2.09–2.11 Å
In ×2 at 0.3438 0.0000 0.0490; neighbours 4 O at 2.04–2.07 Å
In ×2 at 0.6739 0.0000 0.0230; neighbours 6 O at 2.14–2.19 Å
In ×4 at 0.6221 0.7456 0.1260; neighbours 6 O at 2.13–2.17 Å
In ×2 at 0.7461 0.0000 0.2511; neighbours 4 O at 2.06–2.07 Å
In ×4 at 0.5251 0.2500 0.3257; neighbours 6 O at 2.14–2.16 Å
'''
The page goes on here.

Tradeoffs: No ability to track a position for the projector lines to come from, hence it feels very static.

Pointlight Position- This will make the projector lines come from a single pointlight with an alpha equal to the “Light Alpha ID”. It is recommended to change the Light Alpha ID and the pointlight alpha when using this mode in case you run into another user of this product, in which case if both use the same Light Alpha ID, the projector lines will only come from a single projector. You need to make sure that the Light Alpha ID is at most 5 decimal places due to precision issues otherwise it will not be able to find the light.

Tradeoffs: Pointlights are not very performant. You are also only allowed a single real time light before your avatar is marked as very poor. This pointlight will also have to be always on when the projector is going, so it will always incur the performance cost. In addition, shaders can only get the 4 “most important” pointlights in the scene. This means that models using DPS or other light based systems may experience issues, and will have to use Camera Position instead. This can be somewhat worked around by having your projector pointlight be enabled before DPS, and often it will be picked up as an important light. Pointlight alpha IDs are also finite, and as such you could technically use the same ID as another person. But as long as you randomly pick an ID, its not likely.